Life imitates art again (Minority Report)


New member
Hi fix,

# Isomers (calculated, isolated molecules, 298.15 K)

## C11H8FNS (±0.6 kcal/mol)

isomer: relative enthalpy (kcal/mol)
- Fc1ccc(-c2cccnc2S)cc1: 6.3
- Fc1cc(-c2ccccc2)cc(S)n1: 0.0

## C5H4N2O3 (±0.2 kcal/mol)

- C#C[C@H]1C(=O)N[C@H]1[N+](=O)[O-]: 0.2
- C#C[C@H]1C(=O)N[C@@H]1[N+](=O)[O-]: 0.0

## C11H19F2NOSSi (±0.3 kcal/mol)

- C[Si](C)(C)[C@H]1S[C@@]2(C=O)CCC[C@@H]2N1C(F)F: 10.6
- C[Si](C)(C)[C@H]1S[C@]2(C=O)CCC[C@H]2N1C(F)F: 9.8
- C[Si](C)(C)[C@H]1S[C@@]2(C=O)CCC[C@H]2N1C(F)F: 1.1
- C[Si](C)(C)[C@H]1S[C@]2(C=O)CCC[C@@H]2N1C(F)F: 0.0

## C6H5NO2 (±0.4 kcal/mol)

- C=Cc1nc(C=O)co1: 39.2
- O=C=NCc1ccco1: 30.0
- C=C(C#N)/C=C/C(=O)O: 27.5
- O=Cc1ccc(O)cn1: 20.7
- O=Cc1ccncc1O: 18.0
- 2-carboxypyridine (O=C(O)c1ccccn1): 0.0
-- end --

I saw this report on Drudge and started a thread too.

I'm not one for the tin foil in most cases but this kind of thing gives me the creeps big time. They say the modeling tool in not incorporated but I don't know how much I trust that. What would keep the downstream user for having their own, internally developed tool to crunch the numbers?
Gun ownership was the fisrt thing that crossed my mind immediatly followed by.....what if they track who posts what and where in the internet.
Yep, it's worrisome.

Take care

Ben Swenson

New member
Very interesting.

Cute that it was named for a movie based on the premise of controlling people by making them believe lies.

I wonder ... were they able to obtain warrants using this system?


New member
high "quotient."
Another way of Stereotyping or Profiling perhaps.
Buddy of mine went to buy #4 sand for his sandblaster; usual source quit stocking it. Too much hassle with the paperwork and 'visits". Buddy just wanted to sandblast some outdoor furniture, not commit an act of terrorism. Ammonia Nitrate another....grass on property needs some help is all...
Orwell to the next level - huh?


New member
:eek: This is frightening. Any person can peacably conduct research, live amongst certain types, buy certain materials, buy defense weapons, and score high on the quotient.

Is this actionable? Are we now in a situation where we must prove that we are clean? That our "thoughts" are pure?


New member
Ramer, the Florida agent, said the scoring system was scrapped because it was "really specific to 9/11," and not applicable for everyday use. Also, he said, "we didn't want anybody abusing it."
I'm sure they'll update it for the post 9/11 world and then abuse it.

sm, what's the deal with sand? I've never heard of that being regulated.

Standing Wolf

Member in memoriam
Matrix, which has 4 billion records, merely speeds access to material that police have always been able to get from disparate sources, and does not automatically or proactively finger suspects.

See? I told you we're not a police state.


Moderator Emeritus
I wonder what Robbie the Robot would say about a Civil War reenactor of Middle Eastern descent. :confused:

"Alert! Alert! Achmed just bought black powder!"


New member
what if they track who posts what and where in the internet.

A well-regulated militia, being necessary to the security of a free state, the right of the people to keep and bear arms shall not be infringed.

Pasted in at this point: a data listing
~~~
# Electron affinities of radicals, computed (gas phase, 298.15 K, ±0.018 eV)

{"radical": "C=N[CH]C(=O)O", "anion": "C=N[CH-]C(=O)O", "electron_affinity_ev": 2.097}
{"radical": "C=NCC([O])=O", "anion": "C=NCC(=O)[O-]", "electron_affinity_ev": 3.611}
~~~

Posted by:

Boris Karpa, Ashdod, Israel.


New member

Understand I "survived" chemistry.

It has to do with the sand having silicates. Don't ask me how , but somehow one can make stuff that goes boom. Like ammonium nitrate is use to make soil better, it can also make things go boom.

I'm not wanting to know for bad reasons, but I am curious and like to learn things. That "knowledge is good" and "know what to look out for" dealies. I want to read the Anarchist's Cookbook.

Okay I wonder how many "quotient" points I'd get for that purchase.
I prefer non-menthol cigarettes...but I ain't gonna be picky if "Big Brother and The Holding Company" - has a new home for me. Send matches too. ;)


New member
Silicates eh? I guess that would explain why I've seen ground glasss mentioned as an ingedient in priming compound and IIRC, some explosives.

What follows is simulation data that someone left in the page.
'''
Conformers (calculated, gas phase, atoms numbered as in the SMILES, hydrogens last, ±0.004 eV)

CC[P@](C)N(C(=O)N[C@H](CO)c1csnn1)c1occc1P(C)C:

| conformer | shape | ΔE (eV) |
| --- | --- | --- |
| 1 | C1-C2-P3-C4 172°; C2-P3-N5-C6 -131°; P3-N5-C6-O7 -174°; N5-C6-N8-C9 -172°; C6-N8-C9-C10 -82°; hydrogen bond O11-H···O7 1.86 Å | 0.000 |
| 2 | C1-C2-P3-C4 -75°; C2-P3-N5-C6 -81°; P3-N5-C6-O7 4°; N5-C6-N8-C9 172°; C6-N8-C9-C10 -75° | 0.042 |
| 3 | C1-C2-P3-C4 -73°; C2-P3-N5-C6 -120°; P3-N5-C6-O7 176°; N5-C6-N8-C9 -175°; C6-N8-C9-C10 -79° | 0.086 |
| 4 | C1-C2-P3-C4 53°; C2-P3-N5-C6 -74°; P3-N5-C6-O7 12°; N5-C6-N8-C9 -167°; C6-N8-C9-C10 -89° | 0.112 |
| 5 | C1-C2-P3-C4 33°; C2-P3-N5-C6 -169°; P3-N5-C6-O7 -5°; N5-C6-N8-C9 167°; C6-N8-C9-C10 -87°; hydrogen bond O11-H···N16 2.07 Å | 0.209 |

CC[P@](C)N(C(=O)N[C@@H](CO)c1csnn1)c1occc1P(C)C:

| conformer | shape | ΔE (eV) |
| --- | --- | --- |
| 1 | C1-C2-P3-C4 -77°; C2-P3-N5-C6 50°; P3-N5-C6-O7 7°; N5-C6-N8-C9 167°; C6-N8-C9-C10 91°; hydrogen bond N8-H···N16 2.13 Å | 0.000 |
| 2 | C1-C2-P3-C4 -75°; C2-P3-N5-C6 -89°; P3-N5-C6-O7 4°; N5-C6-N8-C9 170°; C6-N8-C9-C10 83° | 0.020 |
| 3 | C1-C2-P3-C4 -76°; C2-P3-N5-C6 -164°; P3-N5-C6-O7 -9°; N5-C6-N8-C9 177°; C6-N8-C9-C10 75° | 0.051 |
| 4 | C1-C2-P3-C4 28°; C2-P3-N5-C6 -129°; P3-N5-C6-O7 177°; N5-C6-N8-C9 -162°; C6-N8-C9-C10 -73° | 0.095 |
| 5 | C1-C2-P3-C4 67°; C2-P3-N5-C6 -68°; P3-N5-C6-O7 4°; N5-C6-N8-C9 -39°; C6-N8-C9-C10 179°; hydrogen bond O11-H···N16 2.06 Å | 0.166 |

CC[P@](C)N1[C@H](C(C)(C)SC)O[C@](N)(C(=O)O)[C@]1(SC)N(C)C:

| conformer | shape | ΔE (eV) |
| --- | --- | --- |
| 1 | C1-C2-P3-C4 -176°; C2-P3-N5-C6 72°; N5-C6-C7-C8 57°; C6-C7-S10-C11 -160°; O12-C13-N14-H42 -49° | 0.000 |
| 2 | C1-C2-P3-C4 -91°; C2-P3-N5-C6 -97°; N5-C6-C7-C8 105°; C6-C7-S10-C11 -176°; O12-C13-N14-H42 -67° | 0.170 |
| 3 | C1-C2-P3-C4 50°; C2-P3-N5-C6 138°; N5-C6-C7-C8 158°; C6-C7-S10-C11 162°; O12-C13-N14-H42 65°; hydrogen bond O17-H···O12 1.95 Å | 0.196 |
| 4 | C1-C2-P3-C4 -88°; C2-P3-N5-C6 -90°; N5-C6-C7-C8 -39°; C6-C7-S10-C11 81°; O12-C13-N14-H42 -153° | 0.264 |
| 5 | C1-C2-P3-C4 33°; C2-P3-N5-C6 53°; N5-C6-C7-C8 -83°; C6-C7-S10-C11 169°; O12-C13-N14-H42 94°; hydrogen bond O17-H···N14 1.88 Å | 0.270 |

CC[P@](C)N1[C@H](C(C)(C)SC)O[C@@](N)(C(=O)O)[C@@]1(SC)N(C)C:

| conformer | shape | ΔE (eV) |
| --- | --- | --- |
| 1 | C1-C2-P3-C4 -174°; C2-P3-N5-C6 85°; N5-C6-C7-C8 -146°; C6-C7-S10-C11 -163°; O12-C13-N14-H42 -85°; hydrogen bond O17-H···O12 1.91 Å | 0.000 |
| 2 | C1-C2-P3-C4 -67°; C2-P3-N5-C6 -138°; N5-C6-C7-C8 72°; C6-C7-S10-C11 86°; O12-C13-N14-H42 -96°; hydrogen bond O17-H···O12 1.84 Å | 0.049 |
| 3 | C1-C2-P3-C4 -172°; C2-P3-N5-C6 68°; N5-C6-C7-C8 -37°; C6-C7-S10-C11 -167°; O12-C13-N14-H42 -84°; hydrogen bond O17-H···N14 1.91 Å | 0.095 |
| 4 | C1-C2-P3-C4 178°; C2-P3-N5-C6 91°; N5-C6-C7-C8 176°; C6-C7-S10-C11 -77°; O12-C13-N14-H42 -150°; hydrogen bond O17-H···N14 1.86 Å | 0.143 |
| 5 | C1-C2-P3-C4 -68°; C2-P3-N5-C6 71°; N5-C6-C7-C8 -30°; C6-C7-S10-C11 -167°; O12-C13-N14-H42 -44° | 0.164 |

CC[P@](C)N1C[C@H](OCC(F)(F)S(C)(=O)=O)[C@H]1C(=O)OC:

| conformer | shape | ΔE (eV) |
| --- | --- | --- |
| 1 | C1-C2-P3-C4 177°; C2-P3-N5-C6 -164°; C6-C7-O8-C9 -164°; C7-O8-C9-C10 -85°; O8-C9-C10-F11 60° | 0.000 |
| 2 | C1-C2-P3-C4 174°; C2-P3-N5-C6 -169°; C6-C7-O8-C9 78°; C7-O8-C9-C10 74°; O8-C9-C10-F11 -80° | 0.084 |
| 3 | C1-C2-P3-C4 -79°; C2-P3-N5-C6 33°; C6-C7-O8-C9 -180°; C7-O8-C9-C10 -177°; O8-C9-C10-F11 -64° | 0.099 |
'''

I've heard that the cookbook you mention is not a good source of information. Seems some of the 'recipes' are faulty and can cause bad things to happen to the 'chef'.


New member
well, some of the recipes in the latter half of the book can be difficult to get correct, if you have been partaking of the recipes in the first part of the Cookbook.... ;)